
What a Week!

Time really is flying. Is it really already March 18? How did this happen? Spring will OFFICIALLY be here in just a few days! But Chicago’s been having some wonderful Spring weather already. Seriously, every day has been gorgeous out! I love it.

Monday, I went to a yoga class, then I headed downtown to do some shopping (I needed some school supplies, a new yoga mat bag, and Old Navy is having their stock up sale. Buy one tee/tank, get one free.) and to get a mani/pedi! The mani was just OK but the pedi looks fantastic!

Sparkly Toenails
yay shiny!

Tuesday was my first day of yoga teacher training! An entire day of learning about downward facing dog. Everything you ever wanted to know about downward facing dog. And we didn’t even scratch the surface. There is so much. I was honestly a bit overwhelmed, not just at that, but at the amount of information I have to learn overall. I was also overwhelmed at how excited I was to be learning all of it and how eager I was to share what I learned to help my friends with their downward facing dogs. My friend Missy doesn’t believe for one second it will ever become a “resting pose” for her. I told her that takes time. It took me six months before I ever thought to myself (while in class) “Thank GOD down dog!!”

Wednesday, I took it easy. It was soooo super gorgeous out! We took a very exciting trip to The Home Depot, where Adam got a new grill, some charcoal, and other assorted grilling fun things. I took to the back porch to sit out in the warm air.

[simulation data, not part of this article]
'''
# Crystal structure (computed, ±0.03 eV per atom)

### SrNiNdBiO6
Space group F-43m (No. 216), 40 atoms in the conventional cell
Cell: a = 8.011 Å
Sr ×4; neighbours 12 O at 2.83 Å
Nd ×4; neighbours 12 O at 2.83 Å
Ni ×4; neighbours 6 O at 1.98 Å
Bi ×4; neighbours 6 O at 2.03 Å
O ×24; neighbours 1 Ni at 1.98 Å, 1 Bi at 2.03 Å, 2 Sr at 2.83 Å, 2 Nd at 2.83 Å
Volume 128.5 Å³ per formula unit, formation energy −20.60 eV per formula unit
'''
Back to the article.

Enjoying The Lovely Day
I look like I have a football head here.

Thursday, I was back in the office at VSA.

Ready to do some Hardcore Proofreading
All right, misspellings and grammatical errors.
It’s ON.

I like it there. They give me the work and leave me alone to do that. When someone does that, it means they trust me to do the work they hired me for. And that makes me feel good. Plus, the person I work most closely with? She has bleached hair with BLUE TIPS, and she likes Doctor Who. She HAS A TARDIS ON HER DESK. HOW awesome is that? There was also free breakfast that day. ROCK. ON.

The Heroes The Eleventh Doctor The Doctor and His Tardis

Nine, K-9, and Captain Jack Nine and Child Slatheen
some of MY Doctor Who toys

I got of work out early enough that I was able to go to the yoga nidra class at Moksha. Very nice. Friday was another day at work, but I was done at 4:30!

Which takes me to Saturday. I was awakened at 5am by sirens and sirens and sirens. I’d heard sirens stop on my street before, but it was usually an ambulance or something. Not this time!


Yeah. That was happening. Across the street and down a few doors. I didn’t get that close; Adam found this picture on his instagram feed.

It scared me. Once I realized everything was under control, I couldn’t stop shaking for ten minutes. But the floors were unoccupied, and one of the businesses in the building was open at 8am! I didn’t get back to sleep until 7am, then I rolled out of bed at noon. Spent the day doing a few errands and cleaning the living room like a MOFO. See, part of teacher training is that we have to do a 15-20 minute home practice every day. That’s kind of difficult when the living room is so cluttered that one can barely walk across the floor. So, I handled that. Then I was cruising through practice when Crookshanks happened.

Cat Savasana

Crookshanks ALWAYS happens, and it’s going to be interesting as I progress through the training, to see if he’ll get in my way every single day.

I moved to Chicago on March 17, 2008. It was an overcast, cold day. Temps were in the 30s and there were flurries. I didn’t know what to expect. And I definitely didn’t see myself where I am today (except for the being married to Adam part). Life is funny, don’t you think? And also wonderful.


Only 4 DAYS, 22 HOURS ’til THE HUNGER GAMES! (I’ve already got my tickets.)
Only 6 DAYS ’til I get to see s00j again!!

OK, I’m hungry. See ya later!


Feeling Content on a Monday

Content on a Monday

There is a chicken roasting in the Crock-Pot. It smells really really good. I hope Adam’s planning on corn and mashed potatoes as sides. That’s a nice, comforting meal, don’t you think?

I’m wearing my new Juicy Couture warm up suit. Just so you know, I love Juicy and I never pay full price for it. (Well except once, back in 2006, but I didn’t know better then. I did learn that they make the best hoodies out there, though.) I always get my Juicy stuff from this site called Rue La La (one of those sites that emails you all the deals they have going on for the day) or Nordstrom Rack. They don’t have Juicy on sale all the time, but when they do, I like to take advantage. Some people might think it’s stupid that I pay so much for Juicy (even when it’s deeply discounted it’s still a bit more than a warm up suit from say, Old Navy or something), but for me, it’s worth it. I haven’t had warm ups that were as warm and cozy from anyone else.

Adam went to take the rent and he’s brought me back a cupcake from Molly’s Cupcakes. Molly’s is the best cupcake shop in Chicago. I’ve tried a bunch so I know what I’m talking about. ๐Ÿ™‚

Blueberry Cheesecake Cupcake
blueberry cheesecake cupcake goodness

I made it through all my library books and I’ve decided to reread Harry Potter and the Half Blood Prince again. I definitely have a giant to read pile next to my bed and also on one of the bookcases I sit in front of every day, but sometimes I just want something familiar, you know?

Crookshanks has taken to sleeping under Adam’s desk. He’s all the way across the room and I can hear him snoring like he’s a grown man. Which in a way he is.

It’s sunny out but still cold. I mean, 35F isn’t bad actually but you know me. I am very ready for 80F and higher! I am not sure if the Disney trip made my craving for summer worse or what! But it’s OK. I don’t mind this craving if it means a mid-winter Disney trip is what caused it.

Aidan managed to talk me into paying 99ยข for the full version of Fruit Ninja for my phone. I’m sure he didn’t realize that I probably wouldn’t have done so if I didn’t enjoy the game so much myself. And I also have an iTunes credit balance, so there you go. A few years ago, I won a $50 iTunes gift card which I’ve been milking, and then Aidan got me a $15 iTunes gift card for my birthday. iTunes gift cards = fun apps for Ronni’s iPhone!

Oooh, and I just got word that I won the cutest set of earring from Miss Kait‘s blog. I love earrings and I love winning giveaways. So this is PERFECT. ๐Ÿ™‚

Oh and now this is sitting beside me:


It IS a good Monday. ๐Ÿ™‚

That’s enough for now. Til next time!

Miscellany Monday @
lowercase letters


Wednesday Randomness

Random Wednesday Night

I’m freelancing in an office this week and I like it. One of the people I work with has a TARDIS on her desk, and the guy who sits next to me brings me Fritos and sounds like David Bromstad from Colorsplash. I love listening to him talk. I worked a couple of days for this place back in 2010, so it’s nice to be back. The place has nice vibes and the office is gorgeous. And of course, making extra $$ is always a good thing.

Working onsite means I have to be on a normal sleep schedule. Actually, I managed to regulate myself when I went to Disney World. Having only three hours of sleep or so that first day really made me sleepy that night, so I was able to get up at a decent hour the next morning. (We won’t talk about what happened during a few of the nights after I got back. The night owl lives long and hard in me.) I didn’t sleep well Sunday or Monday night, though, and I paid for it Tuesday. I was really tired all day. I crashed EARLY, but I felt OK when I woke up today. So I’m normal… for now at least!

I’ve discovered the Mad Men Volume 1 score and it is FANTASTIC. It’s only 36 minutes, though, so it goes by quickly. But it’s really good music. Listening to Torchwood now.

I am SO READY for summer to be here. I know the days are getting longer every day, but I really am tired of it being pitch black by 6pm. It was worse when it was pitch black by 4:15pm–thank God we won’t have to worry about that again for several months. Isn’t it funny? I’m such a night owl, but I love my long summer days.

Other Things I Love About Summer
1. It’s warm/hot.
2. Wearing dresses, tank tops, and shorts.
3. Walking places isn’t as big a hassle.
4. I can do a “wash and wear” for my hair in the mornings (if I’m actually UP at such a time!) without worrying about it freezing.
5. Cookouts.
6. Berries in season.
7. Aidan’s here!!!
8. No need to wear 45983758953075 layers of clothing and outerwear.
9. No snow, ice, sleet and other assorted horrible weather stuff.

There are some bad things, too. Things like thunderstorms, mosquitos, idiots who break into cars, and loud parties. But that doesn’t stop me from craving summer. Only 120 days.

Target had a sale last week: Buy one Sims game, get one free. This was me when I discovered the sale:

I got Generations and Pets, the two most expensive ones that I didn’t already have. I haven’t played much of them yet. Waiting ’til I get through this week of freelancing to really commit.

I really, really, really want to go back to Disney World. I haven’t even consumed all the snacks I brought home from my most recent trip. But that doesn’t stop me from wanting to be there! I mean, we didn’t even get a chance to ride Spaceship Earth. What?

Oh well. We’ll be back there before long.

I’d better go do the responsible thing and get ready for bed. The word on the street is that tomorrow is going to be a long one. I’d better get a lot of rest. I need make sure I’m stocked on Red Thunder[1. Aldi’s brand of Red Bull] in case I get drowsy. And also snacks.

‘Til next time!


Thinky Thoughts


This winter’s been a weird one. Up until this point, the weather has been scarily mild (not complaining AT ALL), but I still haven’t had much desire to go outside. And right now, even though I am fully dressed, I’m really cold.

Which is good because I will be GOOD and ready for Disney World and warm Florida temperatures. We leave at (as Seanan would say) Oh God WHY o’clock in the morning for the airport, flight takes off at 6am, and I’m hoping to be in Magic Kingdom no later than noon! This means I’ll be consuming lots of energy shots once we land in Orlando so I can be good and awake.

I am so in need of warm sun on my skin. Warm sun PERIOD. I still have loads of stuff to do before the trip, but that’s cool. It’s stuff to keep me busy until we’re there.

In yoga, we talk a lot about seeing the light in people. And I start to think about the light in people who do really bad things. Like the father who blew himself and his two sons up in his house. Or the teenager who killed her nine year old neighbor. And I wonder about their lights. Do they have a light? Has it dimmed? Am I being judgemental by even wondering about it?

This is why I avoid the news. I know that if something super important goes down, I will find out about it. But I tend to stay away from watching CNN, local news, all that stuff.

I know that’s part of why I love Disney World so much. I go there, and I’m pretty much cut off. I’m in this happy fantasy world, and life is awesome. There’s music and rides and happy people and Mickey Mouse and desserts. Oh yes, desserts. And bright colors and flowers and princesses and sunshine. Did I mention that I’m ready for sunshine?

I had a lot of stuff on my mind, but it’s all escaping me right now. I’ve been dealing with random stomach pains and my appetite’s not been so good. Trying to turn my sleeping schedule into a normal one is a 1/2 step forward, 99 steps back operation. I’m just naturally a night owl, and playing the Sims 3 from 9pm until 4am just encourages it.

I worry all the time. I worry about Aidan. I worry about my mom. I worry about money. I worry that I’m wasting my life/time/talents. I worry about death and dying. I worry that I’ll never succeed at anything (especially in Chicago, where competition is fierce and I’m really starting to question if I am cut out for it).

Am I weird?

Wait, don’t answer that. I know I’m weird.

I love this cat more than any other cat alive.

I Love This Cat

Don’t get me wrong. I love Helena and Crookshanks, but Fi is my favorite. Shhh, don’t tell any of them I said that.

I wish my blog had more readers. I mean, I write stuff, I want people to read it! I have some envy for the blogs that have 1000+ followers. I know, it’s silly. It shouldn’t be a popularity contest. I tell myself I’d rather have a smaller following of quality people who comment and interact with me, but I’d honestly like a large following of quality people who comment and interact with me. Hmm, but then again, a larger following = a bigger chance for trolls. I’ve had that. Don’t want that again.

These are just the thoughts flipping around in my brain these days.


Linking up with:


February = AWESOME

I am determined that February will be awesome. For one thing, it’s a red and pink month. I don’t have synesthesia, but months have always had colors for me. January is blue and grey. March is green. And February is red and pink. Probably has more to do with the seasonal decorations than anything special my brain is doing.

But ANYWAY. February is going to be made of awesome because I SAID SO. I’m already one book ahead on my 2012 Reading Challenge, and today, I got back on my exercise bike after not using the poor thing for months. I just don’t want to be one of those people whose exercise equipment becomes a coat hanger.

Pre Workout
pre-workout myspace angle pic

I really do need to be committed to taking better care of myself. I got the bike because I know myself. Even if I paid $1,000/month for a gym membership, I’d never go. Part of the reason is that I had a bad experience with a gym. I am pretty sure the events are unrelated, but the last time I worked out really hard in a gym (January 2000), I caught a terrible round of the flu that night. I was sick for two weeks. IT SUCKED. Every time I think of a gym, I get scared that I’ll catch the flu if I go.

So, I figure it’s better for me to workout at home. For one thing, the bike is RIGHT THERE taunting me like “Dude. You’ve been on the couch for four hours. Get over here and get your workout on.”

Not only that, but I get FREE UNLIMITED YOGA at Moksha. It’s a seven minute walk from my apartment. I need to be going to a class at least three times every week. EVERY WEEK.

(I also have yoga DVDs here.)

There really is no excuse.

So today, February 1, 2012, I commit to being more physically active. No matter how much winter makes me want to hibernate. Otherwise, I’ll never be able to do this:

So, this has been the week of GETTING STUFF DONE. I used to rave about iProcrastinate, but Producteev is so much better. It has a reminder function. I can sync my tasks between the computer, the net, and my phone. It sends me emails when stuff is coming up due, and if I’ve forgotten something, it sends an email for that, too. And I can mark things as “done” in the email, send it on, and it’ll update everywhere. It really keeps me organized. Cloud software RULES.

Disney World in less than two weeks! That is AWESOME, y’all. I was going through a friend’s Disney pix and working myself all up. It’s a short trip–four days/three nights–but we’ll make the best of it. I guess I’m kind of in denial. I never pack or anything until very late the night before. I don’t know why I have to act like that. I *am* excited. Can’t wait to see Mickey and the gang and eat good food and just be cut off from the world.

I have a lot of prep to do for Disney. Like making a packing list. Checking in to our hotel. Asking Adam if he wants to pre-order the Photopass CD. Making arrangements for the kitty cats. A bunch of other stuff that escapes me right now. I can’t believe how chill I am. I used to freak out, making spreadsheets and all sorts of things for trips. Now I’m just like “Whatever. It’ll be good.”

When I get back from Disney, I need to work on Making More Money. I don’t like pinching pennies. And pennies don’t like to be pinched. It hurts them.

But I’m not going to worry about that now.

I’m sure I had some other stuff to write about, but I can’t remember any of it. So I’ll go for now.

‘Til next time.